Wednesday, September 28, 2016

Must-See Movie: Pillow Talk

Pillow Talk (1959)
One of the greatest romantic comedies of all time, this movie sparked the Doris Day/Rock Hudson/Tony Randall trio that would be followed by two other hit comedies.

Doris Day plays a single working woman named Jan Morrow who lives in a nice apartment in Manhattan. Her only problem is that she shares a partyline with a playboy-slash-songwriter Brad Allen, played by Rock Hudson. She often picks up her phone to make a call and hears Allen crooning the same love song to a different woman. "You are my inspiration...(fill in the name of any woman)."

Incensed after many attempts to notify him of his rudeness, Day goes to the phone company to ask for her own number. It is explained to her that if this was an emergency, she'd jump to the top of the list. Perhaps if she were to get pregnant she would get her own line sooner. Day replies that she is not married, so of course she can't just go and get pregnant! (I heart 1959!)

Day goes back to deal with Hudson herself, making an agreement that they each use a half hour of phone time. Hudson breaks the rule almost immediately, not caring if he offends the "frigid" other half of the partyline.

Monday, September 26, 2016

All Hail the Bloody Mary!

I was blessed a while ago to receive a copy of Bloody Marys from author Judy Bennett, and have just had the time to write about it!

Bloody Marys: Sanguine Solutions for a Slew of Situations includes over 40 Bloody Mary recipes, but Bennett offers more than that... she also provides vintage photographs, trivia, insight, and myths, and tons of humor.

And the insight is not limited to mixology.  For example, Bennett writes, "Despite what the police and your dad tell you, a person is never more vulnerable than when sitting in the pumpty-up chair of a new hairdresser."  SO TRUE.

And next to the Bloody Mary recipe "I've Decided to Go Back to College" (that includes some tasty ingredients like hot sauce and a pepperoncini garnish) there is career advice.  "Try to remember what you wanted to be when you grew up, and see if that career path has the same appeal now."

If you notice, I'm not sharing any complete recipes here. BECAUSE YOU SHOULD BUY THIS BOOK!  Yes, my goal is to try every one of the 45 Bloody Mary recipes.  But just sitting and reading the book (sans cocktail) was equally entertaining.  All there's left to do is raise a glass to the Bloody Mary Manager, Judy Bennett!

Thursday, September 22, 2016

Must-See Movie: Best Foot Forward

Best Foot Forward (1943)
A cadet at Winsocki Military Academy named Bud (Tommy Dix) sends an invitation to movie star Lucille Ball (as herself) to come to Winsocki's big dance. Ball's publicity-hungry agent Jack O'Riley (William Gaxton) convinces her to go in order to boost her career. Complications arise when Bud's girlfriend Helen (Virginia Weidler) unexpectedly shows up; she knows there is a dance that weekend and she wants to surprise him.

What follows is a table of results that someone left in the article.
<<<
## Computed interaction energies (gas phase, molecules kept rigid in the shapes that they have in contact, zero with the same shapes far apart, ±0.1 kcal/mol)

### NS(=O)(=O)CO and C=C (ethylene), H···C

{"distance_angstrom": 1.97, "interaction_energy_kcal_per_mol": -2.1}
{"distance_angstrom": 2.17, "interaction_energy_kcal_per_mol": -4.0}
{"distance_angstrom": 2.37, "interaction_energy_kcal_per_mol": -4.5}
{"distance_angstrom": 2.57, "interaction_energy_kcal_per_mol": -4.2}
{"distance_angstrom": 2.77, "interaction_energy_kcal_per_mol": -3.7}
{"distance_angstrom": 3.07, "interaction_energy_kcal_per_mol": -2.8}
{"distance_angstrom": 3.37, "interaction_energy_kcal_per_mol": -2.0}
{"distance_angstrom": 3.87, "interaction_energy_kcal_per_mol": -1.2}
{"distance_angstrom": 4.37, "interaction_energy_kcal_per_mol": -0.7}
{"distance_angstrom": 5.37, "interaction_energy_kcal_per_mol": -0.2}
{"distance_angstrom": 6.37, "interaction_energy_kcal_per_mol": -0.1}
{"distance_angstrom": 8.37, "interaction_energy_kcal_per_mol": 0.0}

### CC=C=CCF and c1ccsc1 (thiophene), H···S

{"distance_angstrom": 2.63, "interaction_energy_kcal_per_mol": -1.8}
{"distance_angstrom": 2.83, "interaction_energy_kcal_per_mol": -3.1}
{"distance_angstrom": 3.03, "interaction_energy_kcal_per_mol": -3.4}
{"distance_angstrom": 3.23, "interaction_energy_kcal_per_mol": -3.2}
{"distance_angstrom": 3.43, "interaction_energy_kcal_per_mol": -2.9}
{"distance_angstrom": 3.73, "interaction_energy_kcal_per_mol": -2.2}
{"distance_angstrom": 4.03, "interaction_energy_kcal_per_mol": -1.7}
{"distance_angstrom": 4.53, "interaction_energy_kcal_per_mol": -1.1}
{"distance_angstrom": 5.03, "interaction_energy_kcal_per_mol": -0.7}
{"distance_angstrom": 6.03, "interaction_energy_kcal_per_mol": -0.3}
{"distance_angstrom": 7.03, "interaction_energy_kcal_per_mol": -0.1}
{"distance_angstrom": 9.03, "interaction_energy_kcal_per_mol": 0.0}

### CC(=O)SCF and Cc1ccccc1 (toluene), S···C

{"distance_angstrom": 3.29, "interaction_energy_kcal_per_mol": -2.4}
{"distance_angstrom": 3.49, "interaction_energy_kcal_per_mol": -4.6}
{"distance_angstrom": 3.69, "interaction_energy_kcal_per_mol": -5.1}
{"distance_angstrom": 3.89, "interaction_energy_kcal_per_mol": -4.8}
{"distance_angstrom": 4.09, "interaction_energy_kcal_per_mol": -4.2}
{"distance_angstrom": 4.39, "interaction_energy_kcal_per_mol": -3.3}
{"distance_angstrom": 4.69, "interaction_energy_kcal_per_mol": -2.5}
{"distance_angstrom": 5.19, "interaction_energy_kcal_per_mol": -1.5}
{"distance_angstrom": 5.69, "interaction_energy_kcal_per_mol": -0.9}
{"distance_angstrom": 6.69, "interaction_energy_kcal_per_mol": -0.4}
{"distance_angstrom": 7.69, "interaction_energy_kcal_per_mol": -0.2}
{"distance_angstrom": 9.69, "interaction_energy_kcal_per_mol": -0.1}

### C[C@@H]([SiH3])C(=O)O and Br (hydrogen bromide), H···Br

{"distance_angstrom": 2.19, "interaction_energy_kcal_per_mol": -4.0}
{"distance_angstrom": 2.39, "interaction_energy_kcal_per_mol": -6.4}
{"distance_angstrom": 2.59, "interaction_energy_kcal_per_mol": -7.0}
{"distance_angstrom": 2.79, "interaction_energy_kcal_per_mol": -6.6}
{"distance_angstrom": 2.99, "interaction_energy_kcal_per_mol": -6.0}
{"distance_angstrom": 3.29, "interaction_energy_kcal_per_mol": -4.7}
{"distance_angstrom": 3.59, "interaction_energy_kcal_per_mol": -3.6}
{"distance_angstrom": 4.09, "interaction_energy_kcal_per_mol": -2.2}
{"distance_angstrom": 4.59, "interaction_energy_kcal_per_mol": -1.4}
>>>

The real 40's slapstick unfolds when Bud asks Ball to pretend to be Helen, mostly because of the strict screening of the school that all guests must be pre-registered.

A subplot involves blind date (and hard up) Nancy (Nancy Walker), and her premiere role is hilarious.  But it's all a pretty straight-forward movie with some brief shining moments from supporting cast members Walker, Dix, Weidler, June Allyson, and Gloria DeHaven. Unfortunately, Ball's performance comes off as snobby and pretentious.  Yes, it's supposed to be a parody of herself, but not really a flattering one.

So why is this a "Must-See Movie"?  Two words: Harry James.  Not only does James execute rousing renditions of big band favorites like "Two O'Clock Jump," he demonstrates his true musical mastery with "The Flight of the Bumblebee."  (And if you can do that song with your fingers moving as fast as he does, well then I tip my proverbial hat to you as well!) Watch this, and see how seriously James takes his performance!

Tuesday, September 20, 2016

"Va Va Voom" Star of the Day: Harry James

Harry James
Taken from the official Harry James website:
Harry Haag James was born in 1916 in Albany, Georgia, in the United States. He learned the trumpet from his father, a circus bandleader. James decided to pursue a professional career in music after winning a state high-school trumpet competition.

Harry began to perform with several dance bands, including that of Ben Pollack's popular group. The flawless, technically outstanding trumpeter played for several years with the Benny Goodman Band before forming his own band in 1939 with a gifted but little known vocalist, Frank Sinatra.

During the golden era of the big bands, Harry recorded a number of hits, including "I've Heard That Song Before," from the motion picture Youth on Parade (1942), "You Made Me Love You" (1941), the number-one instrumental hit "Sleepy Lagoon" (1942), "I Had the Craziest Dream" (1943), "You'll Never Know" and his theme song, "Ciribiribin." His band helped launch the careers of many pop music stars of the World War II era, including Frank Sinatra and Helen Forrest.  Ed. note: Doris Day sang with him on one of the greatest albums ever, "Young Man With a Horn," which was the soundtrack for the movie of the same name.

Friday, September 16, 2016


"The secret of staying young is to live honestly, 
eat slowly, and lie about your age."
-- Lucille Ball

Wednesday, September 14, 2016

Cocktail Recipe Du Jour: The B&B (and B)

If you've ever watched the Mel Brooks classic "High Anxiety" (like I have) and were captured by the 70's portrayal of the piano bar and cocktail scene (like I was), you'll appreciate this.  

In the 1977 film that pays homage to Hitchcock classics, psychiatrist Dr. Thorndyke (Brooks) suffers from "high anxiety" (a.k.a. vertigo).  One of his patients is a mystery that he is trying to unravel.  The patient's daughter Victoria is trying to assist him in his findings, so of course they meet at a piano bar to discuss matters.  Cut to the piano bar where we find Thorndyke and Victoria sitting by the piano, and a waiter is bringing them drinks.  "Here you have a B&B," he says, handing the drink to Thorndyke, "and you had the B and B and B," he finishes, handing Victoria her drink.

So what is a B&B, you ask?  Glad you asked.

Unrelated to the piece above, numbers from a calculation:
/*
Electron affinities of radicals (calculated, gas phase, 298.15 K, ±0.02 eV)

radical: anion; electron affinity (eV)
CC(C1CSCO1)C1Cc2c(ccc3c2=C[N]N=3)CO1: CC(C1CSCO1)C1Cc2c(ccc3n[n-]cc23)CO1; 2.996
N#C[CH]Nc1ncc2ccccc2c1C(N)=O: N#C[CH-]Nc1ncc2ccccc2c1C(N)=O; 1.654
N#CC[N]c1ncc2ccccc2c1C(N)=O: N#CC[N-]c1ncc2ccccc2c1C(N)=O; 3.046
N#CCNc1ncc2ccccc2c1C([NH])=O: N#CCNc1ncc2ccccc2c1C([NH-])=O; 3.591
[CH2]C(=O)Nc1cc2cccc(C(N)=O)c2[nH]1: [CH2-]C(=O)Nc1cc2cccc(C(N)=O)c2[nH]1; 2.497
CC(=O)[N]c1cc2cccc(C(N)=O)c2[nH]1: CC(=O)[N-]c1cc2cccc(C(N)=O)c2[nH]1; 2.858
CC(=O)Nc1cc2cccc(C([NH])=O)c2[nH]1: CC(=O)Nc1cc2cccc(C([NH-])=O)c2[nH]1; 3.321
CC(=O)NC1=Cc2cccc(C(N)=O)c2[N]1: CC(=O)Nc1cc2cccc(C(N)=O)c2[n-]1; 3.036
[CH2]S(=O)(=O)c1ccc(C(N)=O)cn1: [CH2-]S(=O)(=O)c1ccc(C(N)=O)cn1; 2.609
CS(=O)(=O)c1ccc(C([NH])=O)cn1: CS(=O)(=O)c1ccc(C([NH-])=O)cn1; 3.693
[C]#CCNC(=O)C(N)N: [C-]#CCNC(=O)C(N)N; 3.290
C#CC[N]C(=O)C(N)N: C#CC[N-]C(=O)C(N)N; 3.249
C#CCNC(=O)[C](N)N: C#CCNC(=O)[C-](N)N; 0.902
C#CCNC(=O)C([NH])N: C#CCNC(=O)C([NH-])N; 1.769
CCCC=Cc1cccc(C([NH])=O)c1: CCCC=Cc1cccc(C([NH-])=O)c1; 3.077
[O]C(=O)c1cccc(NCCO)c1: O=C([O-])c1cccc(NCCO)c1; 3.622
O=C(O)c1cccc([N]CCO)c1: O=C(O)c1cccc([N-]CCO)c1; 2.284
[O]CCNc1cccc(C(=O)O)c1: O=C(O)c1cccc(NCC[O-])c1; 2.618

* * *

Calculated conformers (gas phase, atoms numbered as in the SMILES, hydrogens last, machine-learned potential, ±0.4 kJ/mol):

**O=CCO[C@@]1(CN[C@@H]2CCCOC2)O[C@H](CC(F)F)CS1**

| conformer | shape | relative energy (kJ/mol) |
| --- | --- | --- |
| 1 | O1-C2-C3-O4 140°; C2-C3-O4-C5 -69°; C3-O4-C5-C6 -50°; O4-C5-C6-N7 -49°; C5-C6-N7-C8 -173°; N7 on C8 equatorial | 0.0 |
| 2 | O1-C2-C3-O4 150°; C2-C3-O4-C5 -79°; C3-O4-C5-C6 -165°; O4-C5-C6-N7 177°; C5-C6-N7-C8 158°; N7 on C8 equatorial | 5.3 |
| 3 | O1-C2-C3-O4 10°; C2-C3-O4-C5 91°; C3-O4-C5-C6 92°; O4-C5-C6-N7 174°; C5-C6-N7-C8 175°; N7 on C8 equatorial | 6.8 |
| 4 | O1-C2-C3-O4 -2°; C2-C3-O4-C5 -97°; C3-O4-C5-C6 -59°; O4-C5-C6-N7 -41°; C5-C6-N7-C8 -172°; N7 on C8 equatorial | 7.7 |
| 5 | O1-C2-C3-O4 4°; C2-C3-O4-C5 -93°; C3-O4-C5-C6 -71°; O4-C5-C6-N7 65°; C5-C6-N7-C8 72°; N7 on C8 equatorial | 9.8 |

**O=CCO[C@@]1(CN[C@H]2CCCOC2)O[C@@H](CC(F)F)CS1**

| conformer | shape | relative energy (kJ/mol) |
| --- | --- | --- |
| 1 | O1-C2-C3-O4 154°; C2-C3-O4-C5 -81°; C3-O4-C5-C6 178°; O4-C5-C6-N7 -73°; C5-C6-N7-C8 124°; N7 on C8 equatorial | 0.0 |
| 2 | O1-C2-C3-O4 -169°; C2-C3-O4-C5 -166°; C3-O4-C5-C6 -176°; O4-C5-C6-N7 56°; C5-C6-N7-C8 -173°; N7 on C8 equatorial | 2.9 |
| 3 | O1-C2-C3-O4 -165°; C2-C3-O4-C5 -166°; C3-O4-C5-C6 -176°; O4-C5-C6-N7 57°; C5-C6-N7-C8 172°; N7 on C8 equatorial | 11.0 |
| 4 | O1-C2-C3-O4 156°; C2-C3-O4-C5 101°; C3-O4-C5-C6 -64°; O4-C5-C6-N7 -54°; C5-C6-N7-C8 -166°; N7 on C8 axial | 17.7 |
| 5 | O1-C2-C3-O4 -168°; C2-C3-O4-C5 -175°; C3-O4-C5-C6 -180°; O4-C5-C6-N7 162°; C5-C6-N7-C8 156° | 25.6 |

**O=CCO[C@@]1(S)CCC[C@@](O[C@@H]2OCCCS2)([N+](=O)[O-])CS1**

| conformer | shape | relative energy (kJ/mol) |
| --- | --- | --- |
| 1 | O1-C2-C3-O4 176°; C2-C3-O4-C5 179°; C3-O4-C5-S6 60°; O4-C5-S6-H26 52°; C9-C10-O11-C12 38° | 0.0 |
| 2 | O1-C2-C3-O4 -12°; C2-C3-O4-C5 145°; C3-O4-C5-S6 54°; O4-C5-S6-H26 76°; C9-C10-O11-C12 168° | 0.1 |
| 3 | O1-C2-C3-O4 3°; C2-C3-O4-C5 -100°; C3-O4-C5-S6 44°; O4-C5-S6-H26 67°; C9-C10-O11-C12 52°; O11 on C12 equatorial | 2.4 |
| 4 | O1-C2-C3-O4 177°; C2-C3-O4-C5 179°; C3-O4-C5-S6 65°; O4-C5-S6-H26 -146°; C9-C10-O11-C12 40° | 7.0 |
*/

Monday, September 12, 2016

"Va Va Voom" Star of the Day: Ava Gardner

This is an updated version of a previous post.
Ava Gardner
Beautiful, shining star of the MGM studio, Ava was born in 1922.  She was the youngest of 7 children living on a cotton and tobacco farm in the rural southern town of Smithfield, North Carolina.

Her show business beginning began just as simply.  Her brother-in-law, a professional photographer took her photo in 1941 and displayed it at his studio.  A theater clerk saw her photo and told the photographer that she oughta' be in pictures, and the in-laws sent her information and photo immediately to MGM.

According to reports, when Gardner first arrived at the studio and did a screen test, Louis B. Mayer said "She can't sing. She can't act. She can't talk. She's terrific. Sign her." She got a 7-year contract with MGM.  The studio worked with her to remove her Carolina drawl and teach her to act.  Soon she had been in several films with little to no notice, but was gaining experience on set.  It wasn't until 1946 in the film "The Killers" that Ava rose her to sex symbol status and made her a big star.

Friday, September 09, 2016

Good Things To Eat

Not "Delicious," not "Great," just Good.  I'm sure there's a sequel cookbook out there that then lists alternative recipes called BAD Things To Eat, but I'm glad I came across this small, aged cookbook at an estate sale.

Maybe back in 1936, when this was published, you just didn't get all that excited about food.  It was more a means to an end. You're hungry. You need to eat. Here's some stuff. It's cheap. It's easy. Period.

Wednesday, September 07, 2016

Monday, September 05, 2016

"Va Va Voom" Star of the Day

Next comes a data listing. The page continues afterwards.
Conformers, computed (gas phase, atoms numbered as in the SMILES, hydrogens last, from a machine-learned potential, ±0.4 kJ/mol):

CN(C)[C@@H]1CCC[C@@H]1C(=O)O:

conformer,shape,energy above the lowest (kJ/mol)
1,C1-N2-C4-C5 -50°; C7-C8-C9-O10 37°; C8-C9-O11-H26 7°; hydrogen bond O11-H···N2 1.71 Å,0.00
2,C1-N2-C4-C5 -54°; C7-C8-C9-O10 -36°; C8-C9-O11-H26 178°,8.09
3,C1-N2-C4-C5 -80°; C7-C8-C9-O10 64°; C8-C9-O11-H26 3°; hydrogen bond O11-H···N2 1.70 Å,14.18
4,C1-N2-C4-C5 -78°; C7-C8-C9-O10 -16°; C8-C9-O11-H26 176°,16.95

CN(C)[C@@H]1CCC[C@H]1C(=O)O:

conformer,shape,energy above the lowest (kJ/mol)
1,C1-N2-C4-C5 46°; C7-C8-C9-O10 -15°; C8-C9-O11-H26 -7°; hydrogen bond O11-H···N2 1.84 Å,0.00
2,C1-N2-C4-C5 -177°; C7-C8-C9-O10 80°; C8-C9-O11-H26 177°,4.64
3,C1-N2-C4-C5 -165°; C7-C8-C9-O10 10°; C8-C9-O11-H26 -178°,9.07

COCCSC(C)=O:

conformer,shape,energy above the lowest (kJ/mol)
1,C1-O2-C3-C4 -175°; O2-C3-C4-S5 68°; C3-C4-S5-C6 83°; C4-S5-C6-C7 -178°,0.00
2,C1-O2-C3-C4 -177°; O2-C3-C4-S5 -177°; C3-C4-S5-C6 -82°; C4-S5-C6-C7 -179°,0.87
3,C1-O2-C3-C4 -176°; O2-C3-C4-S5 68°; C3-C4-S5-C6 85°; C4-S5-C6-C7 180°,0.97
4,C1-O2-C3-C4 -82°; O2-C3-C4-S5 178°; C3-C4-S5-C6 -81°; C4-S5-C6-C7 176°,1.96
5,C1-O2-C3-C4 79°; O2-C3-C4-S5 -179°; C3-C4-S5-C6 -83°; C4-S5-C6-C7 -180°,6.14

C#C[C@@H]1N[C@@H]1c1ccco1:

conformer,shape,energy above the lowest (kJ/mol)
1,N4-C5-C6-C7 164°,0.00
2,N4-C5-C6-C7 7°,1.97
3,N4-C5-C6-C7 1°,2.94
4,N4-C5-C6-C7 -98°,9.99

C#C[C@@H]1N[C@H]1c1ccco1:

conformer,shape,energy above the lowest (kJ/mol)
1,N4-C5-C6-C7 -3°,0.00
2,N4-C5-C6-C7 -145°,0.81
3,N4-C5-C6-C7 89°,5.36

CP(C)CO:

conformer,shape,energy above the lowest (kJ/mol)
1,C1-P2-C4-O5 -51°; P2-C4-O5-H14 -180°,0.00
2,C1-P2-C4-O5 -50°; P2-C4-O5-H14 -68°,0.14
3,C1-P2-C4-O5 75°; P2-C4-O5-H14 56°,0.87
4,C1-P2-C4-O5 72°; P2-C4-O5-H14 179°,6.30

Grace Kelly
Today let us highlight the Princess of Monaco.

Grace struck out on her own after high school, heading to New York's bright lights to try her luck. Grace worked as a model but made her acting debut on Broadway in 1949. She also had a brief stint in television. Not content with the work in New York, Grace moved to Southern California for the more prestigious part of acting -- motion pictures.

In 1951, she appeared in her first film Fourteen Hours when she was 22. It was a small part, but a start nonetheless. The following year she landed the role of Amy Kane in High Noon, a western starring Gary Cooper and Lloyd Bridges which turned out to be very popular. In 1953, Grace appeared in only one film, but it was another popular one, Mogambo. The film was a jungle drama in which fellow cast members, Clark Gable and Ava Gardner turned in masterful performances. It was also one of the best films ever released by MGM.

Friday, September 02, 2016

Jack Lemmon: America's Everyman

Jack Lemmon is featured as "America's Everyman" in this video.